[To do]
Give each line further on that contains "Fm-3m".

[Input]
Isostructural ErR, R = Zn, Cd and Hg, Pm-3m (No. 221) (calculated, machine-learned potential, ±0.05 eV/atom)

- ErZn: a 3.505 Å, R–Er distance 3.04 Å, formation energy from the elements -0.375 eV/atom
- ErCd: a 3.665 Å, R–Er distance 3.17 Å, formation energy from the elements -0.361 eV/atom
- ErHg: a 3.628 Å, R–Er distance 3.14 Å, formation energy from the elements -0.647 eV/atom

---

Isostructural RErHg2, R = Sm, Tb, Ho, Tm and Yb, Fm-3m (No. 225) (±1.2 kcal/mol per atom)

compound  a (Å)  R–Hg distance (Å)  formation energy (kcal/mol)
SmErHg2   7.359  3.19               -59
TbErHg2   7.304  3.16               -59
HoErHg2   7.269  3.15               -60
TmErHg2   7.248  3.14               -60
YbErHg2   7.319  3.17               -59

[Result]
Isostructural RErHg2, R = Sm, Tb, Ho, Tm and Yb, Fm-3m (No. 225) (±1.2 kcal/mol per atom)